Chord grids

In some European countries, particularly France, jazz musicians use so-called ‘chord grids’, which notate chords visually by placing them in squares.

[image of music]

Although they are omitted in the rest of this section for brevity, it is recommended to use the following \paper settings for chord grids:

\paper {
  indent = 0
  ragged-right = ##f

indent = 0 ensures that the first line is not indented as it would normally be (see \paper variables for shifts and indents). ragged-right = ##f is necessary for single-line grids to ensure they span the whole page; see \paper variables for widths and margins.

In order to create a chord grid, instantiate a ChordGrid context.

\new ChordGrid \chordmode { c1 d1:m e1:7 f1:7+ }
[image of music]

Each square is automatically subdivided.

\new ChordGrid \chordmode {
  d2 c2
  e2. c4
[image of music]

Chords spanning a complete measure are centered within their square. Chords lasting half a measure take half the square, and those lasting a quarter of a measure take a quarter of the square. This summary picture shows the default rules for subdividing the square:

[image of music]

The \medianChordGridStyle changes the default display of squares with particular measure divisions to use the style recommended by Philippe Baudoin in his book Jazz, mode d’emploi (“Jazz, user instructions”).

\layout {
  \context {
[image of music]

In chord grids, rests cause the noChordSymbol to be printed, just like in a regular ChordNames context (see Printing chord names).

\new ChordGrid \chordmode { c1 r2 c2 R1 }
[image of music]

Skips cause blank space. They can occupy part of a square.

\new ChordGrid \chordmode { c1 s2 c2 s1 }
[image of music]

Selected Snippets

Customizing the chord grid style

Custom divisions of chord squares can be defined through the measure-division-lines-alist and measure-division-chord-placement-alist properties of ChordSquare. These are both alists. Their keys are measure divisions, namely lists which give the fraction of the measure that each chord (or rest, or skip) represents. More precisely, a measure division alist is made of positive, exact numbers adding up to 1, for example: '(1/2 1/4 1/4). The exactness requirement means that, e.g., 1/2 is valid but not 0.5.

The values in measure-division-lines-alist are lists of lines, which are represented as (x1 y1 x2 y2). The line starts at the point (x1 . y1) and ends at (x2 . y2). Coordinates are expressed in the [-1, 1] scale relative to the extent of the square.

The values in measure-division-chord-placement-alist are lists of (x . y) pairs giving the placement of the respective chords.

This example defines a peculiar chord grid style that has a rule for measures divided in three equal parts.

\paper {
  line-width = 10\cm
  ragged-right = ##f

\new ChordGrid \with {
  \override ChordSquare.measure-division-lines-alist =
    #'(((1) . ())
       ((1/3 1/3 1/3) . ((-1 -0.4 0 1) (0 -1 1 0.4))))
  \override ChordSquare.measure-division-chord-placement-alist =
    #'(((1) . ((0 . 0)))
       ((1/3 1/3 1/3) . ((-0.7 . 0.5) (0 . 0) (0.7 . -0.5))))
\chordmode {
  \time 3/4
  c4 c4 c4
[image of music]

See also

Music Glossary: chord grid.

Internals Reference: ChordGrid, ChordGridScore, GridChordName, ChordSquare, Grid_chord_name_engraver, Chord_square_engraver.

LilyPond Notation Reference v2.25.25 (development-branch).

One line further on contains "C[Si](C)(C)c1cc[c]o1". Quote it in full.

**Computed enthalpies of homolysis (isolated molecules, 298.15 K, some bonds left out, machine-learned potential, ±0.5 kcal/mol)**

COc1ccc([SiH3])o1:

bond: radicals formed | enthalpy of homolysis (kcal/mol)
C-O: [CH3] + [O]c1ccc([SiH3])o1 | 46.4
Si-H: COc1ccc([SiH2])o1 + [H] | 90.2
C-H: [CH2]Oc1ccc([SiH3])o1 + [H] | 99.2
C-Si: COc1cc[c]o1 + [SiH3] | 108.8
C-O: C[O] + [SiH3]c1cc[c]o1 | 109.2
C-H: COc1c[c]c([SiH3])o1 + [H] | 118.9
C-H: COc1[c]cc([SiH3])o1 + [H] | 120.7

CP(C)(=O)c1ccc(F)o1:

C-P: [CH3] + C[P](=O)c1ccc(F)o1 | 86.2
C-H: [CH2]P(C)(=O)c1ccc(F)o1 + [H] | 103.1
C-P: C[P](C)=O + Fc1cc[c]o1 | 106.0
C-H: CP(C)(=O)c1[c]cc(F)o1 + [H] | 121.2
C-H: CP(C)(=O)c1c[c]c(F)o1 + [H] | 122.0
C-F: CP(C)(=O)c1cc[c]o1 + [F] | 130.5

CP(C)(=O)c1ccco1:

C-P: [CH3] + C[P](=O)c1ccco1 | 86.0
C-H: [CH2]P(C)(=O)c1ccco1 + [H] | 103.2
C-P: C[P](C)=O + [c]1ccco1 | 104.6
C-H: CP(C)(=O)c1cc[c]o1 + [H] | 119.5
C-H: CP(C)(=O)c1c[c]co1 + [H] | 120.0
C-H: CP(C)(=O)c1[c]cco1 + [H] | 121.2

CP(C)c1ccc(CC#N)o1:

C-P: [CH3] + C[P]c1ccc(CC#N)o1 | 69.8
C-H: CP(C)c1ccc([CH]C#N)o1 + [H] | 79.0
C-P: C[P]C + N#CCc1cc[c]o1 | 95.6
C-H: [CH2]P(C)c1ccc(CC#N)o1 + [H] | 98.6
C-C: CP(C)c1cc[c]o1 + [CH2]C#N | 102.4
C-C: [CH2]c1ccc(P(C)C)o1 + [C]#N | 102.9
C-H: CP(C)c1[c]cc(CC#N)o1 + [H] | 120.1
C-H: CP(C)c1c[c]c(CC#N)o1 + [H] | 120.6

CP(C)c1ccc(CCl)o1:

C-Cl: [CH2]c1ccc(P(C)C)o1 + [Cl] | 67.1
C-P: [CH3] + C[P]c1ccc(CCl)o1 | 69.7
C-H: CP(C)c1ccc([CH]Cl)o1 + [H] | 84.4
C-P: C[P]C + ClCc1cc[c]o1 | 95.4
C-H: [CH2]P(C)c1ccc(CCl)o1 + [H] | 98.7
C-C: CP(C)c1cc[c]o1 + [CH2]Cl | 108.2
C-H: CP(C)c1c[c]c(CCl)o1 + [H] | 119.9
C-H: CP(C)c1[c]cc(CCl)o1 + [H] | 120.0

CP(C)c1ccc(F)o1:

C-P: [CH3] + C[P]c1ccc(F)o1 | 69.9
C-P: C[P]C + Fc1cc[c]o1 | 96.8
C-H: [CH2]P(C)c1ccc(F)o1 + [H] | 98.6
C-H: CP(C)c1[c]cc(F)o1 + [H] | 119.8
C-H: CP(C)c1c[c]c(F)o1 + [H] | 121.8
C-F: CP(C)c1cc[c]o1 + [F] | 130.1

CP(C)c1ccc([Si](C)(C)C)o1:

C-P: [CH3] + C[P]c1ccc([Si](C)(C)C)o1 | 69.4
C-Si: C[Si](C)c1ccc(P(C)C)o1 + [CH3] | 91.7
C-P: C[P]C + C[Si](C)(C)c1cc[c]o1 | 94.4
C-H: [CH2]P(C)c1ccc([Si](C)(C)C)o1 + [H] | 98.6
C-H: [CH2][Si](C)(C)c1ccc(P(C)C)o1 + [H] | 101.5
C-Si: CP(C)c1cc[c]o1 + C[Si](C)C | 112.4
C-H: CP(C)c1c[c]c([Si](C)(C)C)o1 + [H] | 118.9
C-H: CP(C)c1[c]cc([Si](C)(C)C)o1 + [H] | 119.5

CS(=O)(=O)Oc1ccc(C2CC2)o1:

O-S: C[S](=O)=O + [O]c1ccc(C2CC2)o1 | 33.8
C-H: CS(=O)(=O)Oc1ccc([C]2CC2)o1 + [H] | 95.7
C-H: [CH2]S(=O)(=O)Oc1ccc(C2CC2)o1 + [H] | 105.1
C-O: CS([O])(=O)=O + [c]1ccc(C2CC2)o1 | 105.8
C-H: CS(=O)(=O)Oc1ccc(C2[CH]C2)o1 + [H] | 109.2
C-H: CS(=O)(=O)Oc1c[c]c(C2CC2)o1 + [H] | 120.0
C-H: CS(=O)(=O)Oc1[c]cc(C2CC2)o1 + [H] | 121.6
C-C: CS(=O)(=O)Oc1cc[c]o1 + [CH]1CC1 | 122.5

C-P: C[P]C + C[Si](C)(C)c1cc[c]o1 | 94.4